# Material
+++
Crystal structure (calculated, from a machine-learned potential, ±0.03 eV per atom)

Na6Mg4Al4SiS11O48
Space group P1 (No. 1), 222 atoms in the conventional cell
Cell: a = 8.444 Å, b = 14.595 Å, c = 21.444 Å, α = 89.96 °, β = 89.87 °, γ = 89.98 °
Na: neighbours 6 to 9 O at 2.19–3.03 Å
Mg: neighbours 6 O at 1.90–2.24 Å
Al: neighbours 6 O at 1.72–2.05 Å
Si: neighbours 4 O at 1.59–1.64 Å
S: neighbours 4 O at 1.44–1.50 Å
O: neighbours 0 to 1 S at 1.44–1.50 Å, 0 to 1 Al at 1.72–2.05 Å, 0 to 3 Na at 2.19–3.03 Å, 0 to 1 Mg at 1.90–2.24 Å, 0 to 1 Si at 1.59–1.64 Å
Volume 880.9 Å³ per formula unit, formation energy -165.88 eV per formula unit
+++

# Request
Copy the lines above from the one with "unit" on.

# Reply
Volume 880.9 Å³ per formula unit, formation energy -165.88 eV per formula unit